Into the Darkness
Inside Vermont’s Ice Cave with Rodrick Pingree.
Story and photos by Angelo Lynn
Dropping into the darkness of the cave, I had misgivings. The rock was damp and cold, the air a chilly 45 degrees (20 degrees colder than the shady gulch outside), and the first moves across a log pole and down a crude wood ladder led us deep into a dark pit. The obvious route led over a steep ledge, but ropes would be required. Instead, we were told to angle right, where we climbed down another 10-foot chimney into a large cavernous room. Just 10 minutes into the cave, we were in blackness.
Our guide, Rodrick Pingree, had us turn off our headlamps and let our eyes adjust. All was black for that first minute, then above us 40 feet and off to our right a faint tinge of light reflected off the cave wall.
“It’s why we always carry three sources of light,” Pingree said of the number one rule of caving. He told us of a rescue a few years ago in which two spelunkers had been exploring Nickwackett Cave in Chittenden for several hours and lost all source of light while crawling in a narrow passage. The two cavers continued until they hit a wall then froze, afraid to move one way or the other with no clue which way was out. They stayed there for two days until a rescue team arrived.

My colleague Evan Johnson and I double-checked our three headlamps as Pingree pursued another smaller hole, this one leading back 100 more feet. Then we wormed our way through the talus-strewn tunnels into another, darker chamber.
We turned off our headlamps again and proved a caver’s saying: you’ll never see anything darker than the pitch black of a cave. Moving in such darkness is almost impossible with uneven footing, slick rock, chunks of talus and the occasional pools of water. It’s useless to grope in the darkness for openings that may lead to nowhere, or perhaps into an uncharted tunnel. It’s one of the real dangers of caving: being caught hundreds of feet underground and not being able to retrace your path before exhausting your resources.
But what surprised us more than the darkness was how easy it was to get lost in the tunnels even with your headlamps on, even in a beginner’s cave that is fairly safe as caves go.
We continued climbing up a narrow, twisty chimney. The sides were talus jumbled loosely together with mega-tons of weight holding rocks precariously in place. Then, we maneuvered along a narrow horizontal slit by bridging our backs against one wall and our feet against the other. It was only by contorting our bodies that we made it through a tight, 36-inch opening into a narrow crawl space that led to another upper chamber about 10 feet by 8 feet.
In the larger chamber light glinted off the icy sides of the rock. Pingree, who is one of the founding members of the Vermont Cavers Association, explained that the cave we were exploring had one unique feature uncommon to most other caves: it’s icy from winter though mid-summer. Wind blows through the cave passages keeping it cold, and in summer it lies in a narrow talus gulch that gets little sunshine. That allows the cave to be colder than most, which usually stay in the 45-47 degree range year-around.
Unrelated to the text above, numbers from a calculation:
~~~
Crystal structure (computed, machine-learned potential, ±0.05 eV/atom)

### Lu3NiGa5
Space group P-62m (No. 189), 9 atoms in the conventional cell
Cell: a = 6.743 Å, c = 4.110 Å
Lu ×3 at 0.5912 0.0000 0.0000; neighbours 1 Ni at 2.76 Å, 10 Ga at 2.90–3.16 Å, 6 Lu at 3.54–4.11 Å
Ga ×3 at 0.2366 0.0000 0.5000; neighbours 2 Ni at 2.60 Å, 4 Ga at 2.64–2.76 Å, 6 Lu at 3.15 Å
Ga ×2 at 0.6667 0.3333 0.5000; neighbours 3 Ga at 2.64 Å, 6 Lu at 2.90 Å
Ni ×1 at 0.0000 0.0000 0.0000; neighbours 6 Ga at 2.60 Å, 3 Lu at 2.76 Å
Volume 161.8 Å³ per formula unit, formation energy −0.735 eV/atom
~~~
We had been in the cave about an hour and gone a horizontal distance of about 100 feet, when Pingree suggested we find our way out. We started back but soon it was difficult to remember if we had gone up or down, left or right through passages that started to look the same. And just how had we slithered and squirmed our way through that one contorted passage? The second most important rule of caving: never go into a cave you don’t know or without someone who does, always go with at least four people (if possible) and always tell someone at home where you’re going.
An original founder of the Vermont Cave Association Rescue team, Pingree also told us of another rescue a couple years ago in the Horse Farm Road Cave in Weybridge. A few inexperienced guys had found the cave entrance. Without ropes or proper gear, they attempted to downclimb the first 40 feet and one of the men slipped, falling a good distance to the floor of the pit and injured his leg. When the rescue team reached the man, they realized they would have to put him in a stretcher to haul him out, but the slit in the cave wasn’t large enough to get the stretcher with him in it out, so they spent hours chiseling off a flake of the cavern wall to create a big enough space to get him out — 16 hours later.
“It’s not like climbing outside on a rock face,” Rodrick said, “where you can usually reach someone who’s in trouble. That’s why we stress safety, and that begins with knowing the cave before you set foot inside, and if you don’t then go with someone who does.”
~~~
## Crystal structures of MnNCl3 (calculated, machine-learned potential, ±3 kJ/mol)

a) P2_12_12_1, 108.4 Å³ per formula unit, relative energy 0.0 kJ/mol; a = 6.452 Å, b = 8.073 Å, c = 8.329 Å
   Mn: 1 N at 2.09 Å, 5 Cl at 2.40–3.15 Å
   N: 2 Cl at 1.75 Å, 1 Mn at 2.09 Å
   Cl: 1 to 2 Mn at 2.40–3.15 Å, 0 to 1 N at 1.75 Å
b) P1, 114.2 Å³ per formula unit, relative energy 184.1 kJ/mol; a = 6.652 Å, b = 6.661 Å, c = 10.447 Å, α = 90.9 °, β = 91.0 °, γ = 99.2 °
   Mn: 5 Cl at 2.17–2.51 Å
   Cl: 1 to 2 Mn at 2.17–2.51 Å
c) Pm-3m, 105.4 Å³ per formula unit, relative energy 197.5 kJ/mol; a = 4.724 Å
   Mn: 6 Cl at 2.36 Å
   Cl: 2 Mn at 2.36 Å


## Relaxed crystal structure (±3 kJ/mol per atom)

Si3NCl9
Space group P1 (No. 1), 26 atoms in the conventional cell
Cell: a = 6.275 Å, b = 8.390 Å, c = 13.734 Å, α = 94.44 °, β = 97.94 °, γ = 110.36 °
Si ×1 at 0.9592 0.1139 0.8323
Si ×1 at 0.1695 0.9401 0.2489
Si ×1 at 0.7813 0.6230 0.1416
Si ×1 at 0.2405 0.4676 0.7924
Si ×1 at 0.8648 0.2245 0.6327
Si ×1 at 0.9844 0.6332 0.3551
N ×1 at 0.0160 0.2712 0.7538
N ×1 at 0.9819 0.7306 0.2478
Cl ×1 at 0.5446 0.4379 0.8320
Cl ×1 at 0.4534 0.5550 0.1656
Cl ×1 at 0.1726 0.2000 0.9648
Cl ×1 at 0.8102 0.7780 0.0349
Cl ×1 at 0.7123 0.3941 0.6001
Cl ×1 at 0.2883 0.6056 0.3997
Cl ×1 at 0.6092 0.9917 0.6136
Cl ×1 at 0.3855 0.0214 0.3808
Cl ×1 at 0.6353 0.0452 0.8619
Cl ×1 at 0.3696 0.9586 0.1439
Cl ×1 at 0.2793 0.6128 0.6808
Cl ×1 at 0.7415 0.3950 0.3303
Cl ×1 at 0.0103 0.9053 0.7726
Cl ×1 at 0.9970 0.1021 0.2329
Cl ×1 at 0.1753 0.5987 0.9067
Cl ×1 at 0.8349 0.4112 0.0890
Cl ×1 at 0.0743 0.2169 0.5350
Cl ×1 at 0.9112 0.7670 0.4660
Volume 332.6 Å³ per formula unit, formation energy -1790 kJ/mol

* * *

Mixtures of solids and their lowest-energy products at 0 K (calculated)

CaI2 + La: no products of lower energy found

CoCl2 + VCl5: no products of lower energy found

GeBr4 + BeBr2: no products of lower energy found


3 EuF3 + Lu -> 3 EuF2 + LuF3   -4.91 ± 0.3 eV
8 P2S3 + 12 Ir -> P2S5 + P2S7 + 12 IrPS   -24.32 ± 1.4 eV
2 YbBr3 + 3 Eu -> 2 Yb + 3 EuBr2   -6.18 ± 0.2 eV
2 SnCl2 + KCl -> KSn2Cl5   -0.18 ± 0.06 eV
PrBr3 + GdBr3: no products of lower energy found
ReF7 + RbF: no products of lower energy found
~~~
(end of the data)
Rodrick has been the president of the group in its early years after its establishment in 1992, and again years later, and has helped discover, explore and map many of the 20 or so known caves in Vermont and throughout the region. Access to the caves and precise location are not publicized to ensure those who enter the caves go with someone who has been there before. Most VCA members have access to hand-drawn maps that have been carefully plotted throughout the years by cavers.
Pingree has helped map and explore 13 caves in Vermont. For two years in 1998-99, he explored and charted the Perseverance Cave, where he found three caverns with drops of 44, 77 and 89 feet. The cave has several pools to swim (requiring a wetsuit) and long stretches of crawls with several pinches—places that get less than 24-inches high and just over shoulder width wide what most of us would consider too tight for comfort.
Pingree also helped explore and map the Aeolus Cave, also known as the Dorset Bat Cave, in 2000. It was thought to originally be about 500 feet, but later Pingree and others found narrow passageways that eventually led to its 3,000-foot length — one of the largest in Vermont.
Though it is currently closed because of White Nosed Bat Syndrome, Pingree recalled taking a state biologist into the Dorset cave not long after its discovery and counting an estimated 30,000 bats inside some of the bigger rooms. Years later, after the white-nosed bat syndrome hit the region, he and the state biologist returned to find almost all of the bats wiped out.
“The stench in the cave was overwhelming,” Pingree said, recalling crawling through passages on his hands and knees, dead and dying bats crunching under him. “Some of the bats were still moving their wings, and at times the passageways were just thick with them…I haven’t gone back since.”
Cavers also have to wary of spreading the disease from cave to cave from their clothing. Washing garments after caving, and not going into caves in which bats hibernate during winter months, are precautions that should be strictly followed to avoid further harm to bat populations.
Many = caves have been closed to protect bats, including the Brandon Silver Mines, six caves within the Purgatory Karst region, Nickwackett and Chaffee Mountain caves in Chittenden, and Plymouth Caves, next to where Pingree grew up and began first caving when he was four.
With all the rules and regulations, cave closures to bat disease and the discomfort of the sport itself, why do it? Good question. Most don’t. But the sport does offer some other-worldly sights.
We saw just enough to know that it can be magical underground, and if you don’t mind the bats and spiders, aren’t claustrophobic and are flexible enough (and willing) to squeeze through 19-inch spaces, there are underground waterfalls to see, pools to swim in, beautiful marbled stone walls to witness and the wonders of the underworld to explore.
It’s cool, exciting and adventurous, but just creepy enough to keep most of us on the lighter side of darkness.
Getting Into Caving
The Vermont Caving Association meets the third Sunday of the month from April to October at the Rutland Regional Ambulance offices, and sends out an e-newsletter every other month announcing upcoming activities, including cave explorations. In addition to always going with an experience caver and a group of three or more,Pingree notes a few other do’s and don’ts of caving:
- don’t deface cave walls with markings;
- don’t have a fire in caverns (it can use precious oxygen in a tight spot, and leaves a mess);
- pack out what you pack in;
- never pee in a cave (the stink doesn’t easily dissipate, so pee in a plastic bottle and haul it out);
- be respectful of property owners and never trespass without first gaining permission.
The VCA has spent years developing good relations with property owners, something that can be undone with a single bad experience with cavers who don’t know the proper protocol.
Photo Caption: The Ice Cave got its name since it is unusually cold and can have ice in it as late as July. Here, Evan Johnson prepares to descend into the main chamber of the cave. Photo by Angelo Lynn.